What Is The Difference Between ATEX and IECEx Certifications?
ATEX and IECEx may seem similar, but there are some important differences between the two certifications that you should know. To protect the health and safety of your employees, you should be clear on the different requirements that each certification entails. Even though ATEX and IECEx are common terms in the industry, many of us might still be confused on what they stand for. Hence, this article aims to provide you with a clearer understanding on the differences between ATEX and IECEx. IECEx Certification in GCC, UAE, Qatar, Saudi, Oman, Bahrain, Iraq, KSA. What is IECEx Certification? IEC = International Electrotechnical Commission Ex = Explosive atmospheres. IECEx Certification in Dubai. IECEx Certification in Dubai. IECEx Certification in Dubai. IECEx Certification in Sharjah. IECEx Certification in Abu Dhabi. IECEx Certification in Muscat. IECEx Certification in Oman. IECEx Certification in Sohar. IECEx Certification in Qatar. IECEx Certification in Doha.
What is ATEX?

ATEX is derived from the term ‘ATmosphere EXplosibles’ and it is a mandatory certification for all products to be sold across Europe. ATEX consists of two European Directives that mandate the type of equipment and work conditions allowed in a hazardous environment.
- ATEX 95 Directive
The ATEX 2014/34/EC Directive, also known as ATEX 95, applies to the manufacture of all equipment and products that are used in potentially explosive environments. The ATEX 95 Directive states the basic health and safety requirements that all explosion proof equipment and safety products have to meet in order to be traded in Europe.
- ATEX 137 Directive
The ATEX 99/92/EC Directive, also known as ATEX 137, is aimed at protecting the health and safety of employees who are constantly exposed to potentially explosive working environments. The directive states:
- Basic requirements to protect the safety and health of workers
- Classification of areas that may contain a potentially explosive atmosphere
- Areas that contain a potentially explosive atmosphere have to be accompanied with a warning symbol
IECEx Certification in GCC, UAE, Qatar, Saudi, Oman, Bahrain, Iraq, KSA. What is IECEx Certification? IEC = International Electrotechnical Commission Ex = Explosive atmospheres. IECEx Certification in Dubai. IECEx Certification in Dubai. IECEx Certification in Dubai. IECEx Certification in Sharjah. IECEx Certification in Abu Dhabi. IECEx Certification in Muscat. IECEx Certification in Oman. IECEx Certification in Sohar. IECEx Certification in Qatar. IECEx Certification in Doha.
What is IECEx?

IECEx stands for the certification by the International Electrotechnical Commission for Explosive Atmospheres. To be IECEx certified, all products must go through a monitored process by the International Electrotechnical Commission to ensure that they meet the minimum safety requirements. This process will determine if the products can be used in hazardous or potentially explosive locations.
Being IECEx certified allows the products and equipment to be traded across countries without having to be re-tested and re-certified for every country. As different countries adhere to different safety standards, products from one country have to be re-tested in another country to abide by its guidelines for use in hazardous areas. Therefore, IECEx acts as a common set of safety standards amongst participating countries certification which helps to reduce testing and certification costs for manufacturers. Participating countries in the IECEx Scheme include the majority of countries in Europe, Canada, Australia, Russia, China, United States and South Africa.
Key Differences between ATEX and IECEx
The main difference between ATEX and IECEx is that ATEX certification only applies for countries in the EU while IECEx certification is accepted globally. Hence, the IECEx certification is more widely recognised and accepted compared to ATEX certification.
Another key difference between ATEX and IECEx certifications is that ATEX is law-driven while IECEx is standard-driven. This means that compliance to the standards is not mandatory for IECEx certification, but it is required for ATEX. As a result of this, the manufacturer is accountable for the entire ATEX certification process for products. On the other hand, the responsibility lies with the external certification party to ensure that the necessary products are IECEx certified.
One fundamental way that ATEX differs from IECEx is the way each certification is set up. The IECEx certification consists of four schemes: IECEx Equipment Scheme, IECEx Conformity Mark License, IECEx Services Scheme, and IECEx Certified Persons Scheme. These four schemes are to ensure that every aspect of the products conforms to the IECEx standard, from the quality of the Ex equipment itself to the competency of the personnel who will be handling such equipment in hazardous environments. On the other hand, the ATEX certification only consists of 2 directives: ATEX 95 and ATEX 137.
Furthermore, ATEX certification can be based on an IECEx test report, but an ATEX documentation may not necessarily support an IECEx certificate. Therefore, it has become a common industry requirement for products to contain both ATEX and IECEx certificates.
IECEx Certification in GCC, UAE, Qatar, Saudi, Oman, Bahrain, Iraq, KSA. What is IECEx Certification? IEC = International Electrotechnical Commission Ex = Explosive atmospheres. IECEx Certification in Dubai. IECEx Certification in Dubai. IECEx Certification in Dubai. IECEx Certification in Sharjah. IECEx Certification in Abu Dhabi. IECEx Certification in Muscat. IECEx Certification in Oman. IECEx Certification in Sohar. IECEx Certification in Qatar. IECEx Certification in Doha.
IECEx Certification Scheme
Advancing trade through international IECEx Certification Scheme
You can benefit from the IECEx System’s objective on cutting certification costs and speeding turnaround times. With the goal of facilitating international trade of equipment and services intended for use in explosive atmospheres the IECEx system provides one international database listing.
IECEx Equipment Certification Scheme
Crystal structures (calculated, ±5 kJ/mol per atom)

Li4SrN2
Space group I4_1/amd (No. 141), 28 atoms in the conventional cell
Cell: a = 3.798 Å, c = 26.812 Å
Sr ×4; neighbours 4 N at 2.64 Å
Li ×8; neighbours 3 N at 2.07–2.13 Å
Li ×8; neighbours 2 N at 1.90 Å
N ×8; neighbours 5 Li at 1.90–2.13 Å, 2 Sr at 2.64 Å
Volume 96.7 Å³ per formula unit, formation energy -341 kJ/mol

---

LiSr2N
Space group I4mm (No. 107), 8 atoms in the conventional cell
Cell: a = 3.889 Å, c = 13.820 Å
Sr ×2; neighbours 1 N at 2.40 Å
Sr ×2; neighbours 4 N at 2.76 Å
Li ×2; neighbours 1 N at 1.94 Å
N ×2; neighbours 1 Li at 1.94 Å, 5 Sr at 2.40–2.76 Å
Volume 104.5 Å³ per formula unit, formation energy -121 kJ/mol

---

LiSrN
Space group P4_2/mmc (No. 131), 6 atoms in the conventional cell
Cell: a = 3.907 Å, c = 7.033 Å
Sr ×2; neighbours 4 N at 2.63 Å
Li ×2; neighbours 2 N at 1.95 Å
N ×2; neighbours 2 Li at 1.95 Å, 4 Sr at 2.63 Å
Volume 53.7 Å³ per formula unit, formation energy -165 kJ/mol

* * *

## Crystal structures (calculated, from a machine-learned potential, ±0.05 eV/atom)

LiPm2Os
Space group Fm-3m (No. 225), 16 atoms in the conventional cell
Cell: a = 7.021 Å
Li ×4; neighbours 8 Pm at 3.04 Å
Pm ×8; neighbours 4 Os at 3.04 Å, 4 Li at 3.04 Å, 18 Pm at 3.51–4.96 Å
Os ×4; neighbours 8 Pm at 3.04 Å
Volume 86.5 Å³ per formula unit, formation energy -0.082 eV/atom

AlSeCl7
Space group P1 (No. 1), 18 atoms in the conventional cell
Cell: a = 6.362 Å, b = 8.352 Å, c = 9.772 Å, α = 82.32 °, β = 76.83 °, γ = 83.89 °
Al ×1; neighbours 4 Cl at 2.10–2.16 Å
Al ×1; neighbours 4 Cl at 2.12–2.17 Å
Se ×1; neighbours 2 Cl at 2.09–2.10 Å
Se ×1; neighbours 3 Cl at 2.12–2.14 Å
Cl ×1; neighbours 1 Al at 2.14 Å
Cl ×1; neighbours 1 Al at 2.10 Å
Cl ×1; neighbours 1 Al at 2.16 Å
Cl ×1; neighbours 1 Se at 2.09 Å
Cl ×1; neighbours 1 Al at 2.17 Å
Cl ×1; neighbours 1 Al at 2.15 Å
Cl ×1; neighbours 1 Se at 2.10 Å
Cl ×1
Cl ×1; neighbours 1 Se at 2.12 Å
Cl ×1; neighbours 1 Se at 2.13 Å
Cl ×1; neighbours 1 Se at 2.14 Å
Cl ×1; neighbours 1 Al at 2.14 Å
Cl ×1; neighbours 1 Al at 2.12 Å
Cl ×1; neighbours 1 Al at 2.15 Å
Volume 249.7 Å³ per formula unit, formation energy -0.934 eV/atom

LiPd2Ag
Space group Cmmm (No. 65), 8 atoms in the conventional cell
Cell: a = 5.466 Å, b = 7.771 Å, c = 2.770 Å
Li ×2; neighbours 2 Ag at 2.73 Å, 8 Pd at 2.75 Å, 2 Li at 2.77 Å
Ag ×2; neighbours 2 Li at 2.73 Å, 8 Pd at 2.75 Å, 2 Ag at 2.77 Å
Pd ×4; neighbours 4 Pd at 2.73–2.77 Å, 4 Li at 2.75 Å, 4 Ag at 2.75 Å
Volume 58.8 Å³ per formula unit, formation energy -0.204 eV/atom

* * *

Crystal structures (computed, ±3 kJ/mol per atom)

LuTe2
Space group P4/nmm (No. 129), 6 atoms in the conventional cell, origin choice 2
Cell: a = 4.357 Å, c = 8.611 Å
Lu ×2 at 0.2500 0.2500 0.2709; neighbours 9 Te at 3.08–3.20 Å, 4 Lu at 4.36 Å
Te ×2 at 0.7500 0.2500 0.0000; neighbours 4 Te at 3.08 Å, 4 Lu at 3.19 Å
Te ×2 at 0.2500 0.2500 0.6282; neighbours 5 Lu at 3.08–3.20 Å
Volume 81.7 Å³ per formula unit, formation energy −354 kJ/mol

K2HgNbF6
Space group I4/mmm (No. 139), 20 atoms in the conventional cell
Cell: a = 6.836 Å, c = 9.472 Å
K ×4 at 0.5000 0.0000 0.7500; neighbours 8 F at 3.41 Å
Nb ×2 at 0.0000 0.0000 0.0000; neighbours 6 F at 1.92–1.99 Å
Hg ×2 at 0.5000 0.5000 0.0000
F ×8 at 0.2938 0.2938 0.5000; neighbours 1 Nb at 1.99 Å, 4 K at 3.41 Å
F ×4 at 0.0000 0.0000 0.2027; neighbours 1 Nb at 1.92 Å
Volume 221.3 Å³ per formula unit, formation energy −2527 kJ/mol
IECEx requires that electrical equipment demonstrates conformity to IEC 79 series standards prepared by IEC TC31.
Unit Verification
Get the benefit of unit verification to have your custom products certified for Hazardous Locations fast and efficiently.
Quality Audits
The IECEx scheme has a mandatory quality audit process that must be met in order to remain in compliance with requirements.
Bundled Certifications
In Hazardous Locations, harmonized standards across regions make it easier for Intertek to provide you with solutions to bundle your certification needs.
KCS offers an extensive range of explosion proof equipment that carry both ATEX certification and IECEx certification. All ATEX/IECEx certified products are accompanied with the official logos of the certifications for easy reference and transparency purposes.